
This allows you to have textured strokes. This parameter always shows up as two parameters:



Kateri vzorec boste uporabili.

Spremeni velikost

Velikost vzorca. 1,0 je 100 %.

Vodoravni odmik in navpični odmik

Koliko je čopiča odmaknjen, naključni odmik nastavi novega na potezo.

Način teksturiranja

All texture modes affect the alpha channel, with the exception of lightness map and gradient map, which affect the color channels.

../../../_images/Krita_2_9_brushengine_texture_01.png ../../../_images/Krita_4_4_brushengine_texture_lightness_gradient_demo.png

V naslednjih pojasnilih se vzorčne poteze gibljejo od nizke jakosti na levi strani do visoke jakosti na desni strani. Zgornja poteza uporablja trdo konico čopiča, spodnja pa mehko konico čopiča. Na levi strani potez sta dve neteksturirani piki, samo za primerjavo.


Za določanje učinka teksture uporablja alfa množenje. Daje mehak občutek.


Za določanje učinka teksture se uporablja odštevanje. Ima oster, bolj teksturni občutek.

Preslikaj svetlost

Added in version 4.4.

Applies lightness values of the texture to the paint. Can be used to simulate paper/canvas, or for painting a texture, like reptile skin or tree bark.

Preslikaj preliv

Added in version 4.4.

Maps gray/lightness values of the texture to the currently selected gradient. Useful for painting textures with multiple colors, like reptile skin, tree bark, stars, etc.


Added in version 5.0.

Ta način izbere minimalno alfa-vrednost med konico čopiča in teksturo. Učinek je, kot da bi tekstura naredila luknje v prekrivnih predelih konice čopiča.


Added in version 5.0.

Tekstura se nežno nanese na polprosojna področja konice čopiča. Ta način daje rezultat, podoben množenju, vendar omogoča popolno pokritost, ko se uporabljajo vrednosti visoke jakosti.

Barvni izmik

Added in version 5.0.

This mode produces features with somewhat hard edges on the brush tip by making it more opaque where the texture values are brighter.


Added in version 5.0.

This mode produces holes with somewhat hard edges on the brush tip by making it more transparent where the texture values are darker.

Linearni izmik

Added in version 5.0.

Similar to color dodge but the opacity of the brush tip is increased even more.

Linearno zapeci

Added in version 5.0.

The result is similar to burn but with the opacity decreased a bit more. It also is similar to the subtract mode but with the texture inverted.

Ostra mešanica (Photoshop)

Added in version 5.0.

This mode produces a result similar to burn or linear burn and allows to obtain full coverage when high strength values are used. The resulting edges are very hard (in fact, aliased).

Mehkejša ostra mešanica (Photoshop)

Added in version 5.0.

This mode tries to emulate hard mix (photoshop) while producing softer, antialiased, edges.


Added in version 5.0.

This mode is similar to the subtract mode but with a higher range of possibilities when applying the strength. Contrary to subtract, it allows to achieve full coverage with one stroke.

Linearna višina

Added in version 5.0.

Same as height but combined with multiply to achieve softer transitions.

Višina (Photoshop)

Added in version 5.0.

As the height mode, this mode is similar to the subtract mode but with a higher range of possibilities when applying the strength. Contrary to subtract, it allows to achieve full coverage with one stroke. This mode tries to emulate the height mode present in Photoshop and it only differs from Krita’s height mode on how the strength is mapped in the algorithm. When using a strength value of 0.1 the results are almost identical to the subtract mode with a strength of 1.

Linearna višina (Photoshop)

Added in version 5.0.

Same as height (photoshop) but combined with multiply to achieve softer transitions.

Pravila odreza

Cutoff policy will determine what range and where the strength will affect the textured outcome.


Ne odreže. Uporabljen bo celoten razpon.


Odreže vzorec.


Odreže konico čopiča.


Cutoff is… the grayscale range that you can limit the texture to. This also affects the limit takes by the strength. In the below example, we move from the right arrow moved close to the left one, resulting in only the darkest values being drawn. After that, three images with larger range, and underneath that, three ranges with the left arrow moved, result in the darkest values being cut away, leaving only the lightest. The last example is the pattern without cutoff.

Preobrni vzorec

Preobrni vzorec.

Auto Invert For Eraser

Added in version 5.3.0.

Automatically inverts the pattern when the brush is switched into eraser mode. If „Invert Pattern“ option is enabled, then switching to eraser mode disables inversion.

Svetlost in kontrast

Added in version 3.3.1.

Adjust the pattern with a simple brightness/contrast filter to make it easier to use. Because Subtract and Multiply work differently, it’s recommended to use different values with each:


Added in version 4.4: Prilagoditev nevtralne točke:

Nevtralna točka

Adjust the gray value that is considered neutral in the texture. 0.5 keeps the texture as is; higher values make the texture darker, and lower values make the texture lighter. Works a bit differently from the brightness option, and is mostly useful to adjust existing textures to work well with Lightness Map and Gradient Map modes (though it can have applications with the other two modes).


Tako lahko nastavite teksturo na tipala. Odrezek bo uporabil za nenehno risanje svetlejših vrednosti teksture (zaradi česar bo rezultat temnejši).

Added in version 4.4: For Lightness Map and Gradient Map modes, Strength controls how much of the texture is applied compared to how much of the selected paint color comes through.


== Exercise ==
Starting at the line with "Computed isomers", write out the rest of the lines below.

== Given ==
Computed isomers (isolated molecules, 298.15 K)

**C5H8O2S (±0.8 kJ/mol)**

isomer,enthalpy above the lowest of these (kJ/mol)
CC(=O)C[C@H]1O[C@@H]1S,0.0
CC(=O)C[C@H]1O[C@H]1S,0.0

**C9H16Si (±1.9 kJ/mol)**

isomer,enthalpy above the lowest of these (kJ/mol)
C#CC/C(C)=C/[Si](C)(C)C,0.0
C[Si](C)(C)C=C=CC1CC1,12.3
C#C[C@H]1CC[C@@H]1[Si](C)(C)C,28.3
CC(C)/C=C/C=C/C=C/[SiH3],32.1

**C9H18O3 (±2 kJ/mol)**

isomer,enthalpy above the lowest of these (kJ/mol)
CC(=O)OC[C@H](O)CC(C)(C)C,0.0
CC(C)(C)COC(=O)CCCO,2.7
COC(=O)C[C@H](O)CC(C)(C)C,3.8
COC[C@H](CC(C)(C)C)C(=O)O,20.8
CC(C)(C)CCCCC(=O)OO,217.0

**C12H17N3O3S (±1.2 kJ/mol)**

isomer,enthalpy above the lowest of these (kJ/mol)
C[C@]12C[C@H](CN)C[C@H]1C[C@@H](OC(=O)c1ncns1)O2,0.0
C[C@]12C[C@@H](CN)C[C@H]1C[C@H](OC(=O)c1ncns1)O2,6.5
C[C@]12C[C@H](CN)C[C@@H]1C[C@H](OC(=O)c1ncns1)O2,66.1
C[C@]12C[C@H](CN)C[C@@H]1C[C@@H](OC(=O)c1ncns1)O2,69.4


# Calculated conformers of COCNC(=O)CBr (isolated molecules, atoms numbered as in the SMILES, hydrogens last, machine-learned potential, ±0.1 kcal/mol)

{"conformer": "1", "shape": "C1-O2-C3-N4 70°; O2-C3-N4-C5 -102°; C3-N4-C5-O6 -3°; N4-C5-C7-Br8 -6°", "relative_energy_kcal_per_mol": 0.00}
{"conformer": "2", "shape": "C1-O2-C3-N4 71°; O2-C3-N4-C5 -101°; C3-N4-C5-O6 -1°; N4-C5-C7-Br8 1°", "relative_energy_kcal_per_mol": 0.02}
{"conformer": "3", "shape": "C1-O2-C3-N4 176°; O2-C3-N4-C5 -92°; C3-N4-C5-O6 -8°; N4-C5-C7-Br8 -2°", "relative_energy_kcal_per_mol": 1.82}
{"conformer": "4", "shape": "C1-O2-C3-N4 -67°; O2-C3-N4-C5 -70°; C3-N4-C5-O6 172°; N4-C5-C7-Br8 -78°", "relative_energy_kcal_per_mol": 3.25}


Calculated geometry (isolated molecules, Å, at the energy minimum):

CCOCS(=O)(=O)c1nn[nH]c1N(C)c1cc(C(F)F)nnn1, C10H13F2N7O3S:

Rotational constants (GHz): 0.620, 0.100, 0.092

36
CCOCS(=O)(=O)c1nn[nH]c1N(C)c1cc(C(F)F)nnn1 C10H13F2N7O3S
H -5.1737 -2.0868 -4.0294
N 0.1427 -2.3776 -0.9269
S -1.8682 -0.8285 -0.0008
H -3.6036 -2.3187 0.2713
H -4.1896 -3.5323 -3.7591
O -2.3736 0.1629 -0.9100
C -0.1878 -1.1743 -0.3835
H 5.1459 4.0810 2.9527
N 3.4760 0.4028 0.7099
C 2.4002 1.1732 0.9474
H -2.0402 -3.1747 0.0860
H 2.9360 -1.1511 -0.4601
N 4.6648 0.7201 1.1890
F 3.2951 4.8053 2.7239
H -4.1650 -1.0295 -2.0019
H -4.9701 -2.5584 -1.5898
N 1.2040 0.7956 0.3984
H -3.4128 -1.9971 -4.1623
N 1.4319 -2.4591 -1.0299
C -2.6886 -2.4046 -0.3259
C 0.0738 1.7231 0.4679
C 2.5277 2.3299 1.7257
O -2.9128 -2.6443 -1.6639
F 3.8581 3.4505 4.3369
C -4.2355 -2.4546 -3.6174
H -0.4400 1.6604 1.4257
H -0.6251 1.4819 -0.3254
C 4.1084 3.7704 3.0452
C -4.1470 -2.1084 -2.1542
H 1.7046 2.9755 1.9833
N 1.9432 -1.3071 -0.5695
C 0.9793 -0.4669 -0.1367
H 0.4364 2.7329 0.2968
O -1.9445 -0.5784 1.4124
N 4.8530 1.8016 1.9030
C 3.7971 2.5855 2.1713

O=C1N[C@@H](CCO)[C@@H]1C1CC1, C8H13NO2:

Rotational constants (GHz): 2.234, 0.640, 0.556

24
O=C1N[C@@H](CCO)[C@@H]1C1CC1 C8H13NO2
O -1.4693 3.0161 -1.1928
C -0.3597 0.3513 -0.4076
H 1.7253 -0.3789 -0.4984
H -0.1476 0.2176 -2.5258
C -0.2109 -2.2189 1.7516
H -0.6590 2.0855 1.0050
H 1.6042 -3.5044 1.6693
H -1.2989 -0.2056 -0.3576
C 0.8692 0.5603 1.2836
H -0.5538 -1.3933 2.3587
C -0.1970 1.0011 -1.7644
C -1.3405 1.9382 -2.1136
H -0.7199 3.6023 -1.3154
N -0.1816 1.2389 0.7437
H 0.4536 -2.5701 -0.3190
H -1.2257 2.3161 -3.1322
C 1.2706 -2.4799 1.7257
H -2.2879 1.4021 -2.0652
H 1.8916 -1.8120 2.3035
C 0.5893 -1.8988 0.5194
H 0.7529 1.5429 -1.7935
O 1.5318 0.7263 2.2767
H -0.8790 -3.0653 1.7119
C 0.8421 -0.4715 0.1365

O=C1N[C@@H](CCO)[C@H]1C1CC1, C8H13NO2:

== Solution ==
Computed isomers (isolated molecules, 298.15 K)

**C5H8O2S (±0.8 kJ/mol)**

isomer,enthalpy above the lowest of these (kJ/mol)
CC(=O)C[C@H]1O[C@@H]1S,0.0
CC(=O)C[C@H]1O[C@H]1S,0.0

**C9H16Si (±1.9 kJ/mol)**

isomer,enthalpy above the lowest of these (kJ/mol)
C#CC/C(C)=C/[Si](C)(C)C,0.0
C[Si](C)(C)C=C=CC1CC1,12.3
C#C[C@H]1CC[C@@H]1[Si](C)(C)C,28.3
CC(C)/C=C/C=C/C=C/[SiH3],32.1

**C9H18O3 (±2 kJ/mol)**

isomer,enthalpy above the lowest of these (kJ/mol)
CC(=O)OC[C@H](O)CC(C)(C)C,0.0
CC(C)(C)COC(=O)CCCO,2.7
COC(=O)C[C@H](O)CC(C)(C)C,3.8
COC[C@H](CC(C)(C)C)C(=O)O,20.8
CC(C)(C)CCCCC(=O)OO,217.0

**C12H17N3O3S (±1.2 kJ/mol)**

isomer,enthalpy above the lowest of these (kJ/mol)
C[C@]12C[C@H](CN)C[C@H]1C[C@@H](OC(=O)c1ncns1)O2,0.0
C[C@]12C[C@@H](CN)C[C@H]1C[C@H](OC(=O)c1ncns1)O2,6.5
C[C@]12C[C@H](CN)C[C@@H]1C[C@H](OC(=O)c1ncns1)O2,66.1
C[C@]12C[C@H](CN)C[C@@H]1C[C@@H](OC(=O)c1ncns1)O2,69.4


# Calculated conformers of COCNC(=O)CBr (isolated molecules, atoms numbered as in the SMILES, hydrogens last, machine-learned potential, ±0.1 kcal/mol)

{"conformer": "1", "shape": "C1-O2-C3-N4 70°; O2-C3-N4-C5 -102°; C3-N4-C5-O6 -3°; N4-C5-C7-Br8 -6°", "relative_energy_kcal_per_mol": 0.00}
{"conformer": "2", "shape": "C1-O2-C3-N4 71°; O2-C3-N4-C5 -101°; C3-N4-C5-O6 -1°; N4-C5-C7-Br8 1°", "relative_energy_kcal_per_mol": 0.02}
{"conformer": "3", "shape": "C1-O2-C3-N4 176°; O2-C3-N4-C5 -92°; C3-N4-C5-O6 -8°; N4-C5-C7-Br8 -2°", "relative_energy_kcal_per_mol": 1.82}
{"conformer": "4", "shape": "C1-O2-C3-N4 -67°; O2-C3-N4-C5 -70°; C3-N4-C5-O6 172°; N4-C5-C7-Br8 -78°", "relative_energy_kcal_per_mol": 3.25}


Calculated geometry (isolated molecules, Å, at the energy minimum):

CCOCS(=O)(=O)c1nn[nH]c1N(C)c1cc(C(F)F)nnn1, C10H13F2N7O3S:

Rotational constants (GHz): 0.620, 0.100, 0.092

36
CCOCS(=O)(=O)c1nn[nH]c1N(C)c1cc(C(F)F)nnn1 C10H13F2N7O3S
H -5.1737 -2.0868 -4.0294
N 0.1427 -2.3776 -0.9269
S -1.8682 -0.8285 -0.0008
H -3.6036 -2.3187 0.2713
H -4.1896 -3.5323 -3.7591
O -2.3736 0.1629 -0.9100
C -0.1878 -1.1743 -0.3835
H 5.1459 4.0810 2.9527
N 3.4760 0.4028 0.7099
C 2.4002 1.1732 0.9474
H -2.0402 -3.1747 0.0860
H 2.9360 -1.1511 -0.4601
N 4.6648 0.7201 1.1890
F 3.2951 4.8053 2.7239
H -4.1650 -1.0295 -2.0019
H -4.9701 -2.5584 -1.5898
N 1.2040 0.7956 0.3984
H -3.4128 -1.9971 -4.1623
N 1.4319 -2.4591 -1.0299
C -2.6886 -2.4046 -0.3259
C 0.0738 1.7231 0.4679
C 2.5277 2.3299 1.7257
O -2.9128 -2.6443 -1.6639
F 3.8581 3.4505 4.3369
C -4.2355 -2.4546 -3.6174
H -0.4400 1.6604 1.4257
H -0.6251 1.4819 -0.3254
C 4.1084 3.7704 3.0452
C -4.1470 -2.1084 -2.1542
H 1.7046 2.9755 1.9833
N 1.9432 -1.3071 -0.5695
C 0.9793 -0.4669 -0.1367
H 0.4364 2.7329 0.2968
O -1.9445 -0.5784 1.4124
N 4.8530 1.8016 1.9030
C 3.7971 2.5855 2.1713

O=C1N[C@@H](CCO)[C@@H]1C1CC1, C8H13NO2:

Rotational constants (GHz): 2.234, 0.640, 0.556

24
O=C1N[C@@H](CCO)[C@@H]1C1CC1 C8H13NO2
O -1.4693 3.0161 -1.1928
C -0.3597 0.3513 -0.4076
H 1.7253 -0.3789 -0.4984
H -0.1476 0.2176 -2.5258
C -0.2109 -2.2189 1.7516
H -0.6590 2.0855 1.0050
H 1.6042 -3.5044 1.6693
H -1.2989 -0.2056 -0.3576
C 0.8692 0.5603 1.2836
H -0.5538 -1.3933 2.3587
C -0.1970 1.0011 -1.7644
C -1.3405 1.9382 -2.1136
H -0.7199 3.6023 -1.3154
N -0.1816 1.2389 0.7437
H 0.4536 -2.5701 -0.3190
H -1.2257 2.3161 -3.1322
C 1.2706 -2.4799 1.7257
H -2.2879 1.4021 -2.0652
H 1.8916 -1.8120 2.3035
C 0.5893 -1.8988 0.5194
H 0.7529 1.5429 -1.7935
O 1.5318 0.7263 2.2767
H -0.8790 -3.0653 1.7119
C 0.8421 -0.4715 0.1365

O=C1N[C@@H](CCO)[C@H]1C1CC1, C8H13NO2: